
Showing posts from 2019

Good-bye, 2019!

Can you believe that Wednesday is the first day of 2020? 2019 has certainly been a year... And as people are hurrying to make plans for New Year's Eve, an equal number of people have already started thinking about their resolutions. You know, those things we all make and very few of us see through? I've tried all kinds of New Year's resolutions. I even wrote a blog post about it a hundred years ago. You can read past Kaitlin's thoughts on this whole thing here . Well, the last two years, I decided to do the same four resolutions. They are going to be the same resolutions I strive toward in 2020 as well, even though my progress may not have been what I wanted it to be. Which begs the question:  if you didn't accomplish those resolutions, why are you doing the same ones again? Wouldn't it be smarter to make different resolutions? {And don't worry, I'm going to tell you what those resolutions are in a moment} The answer to those questions is not as

A Pre-Christmas Rambling

There are seven days until Christmas, and I'm freaking out. We are two school days away from Christmas break. 16 learning hours left. Might as well be zero. Today was A DAY. We couldn't put our names on papers. We didn't bring the same supplies we've been bringing since August. We admitted we hadn't done our homework for four days and couldn't understand why Miss Fink looked like she was going to explode. And I know that every teacher in America is currently dealing with the same. At any grade level, in any town, kids are just done. They know it's almost time, and they're done. And I'll be honest, I want to be done, too. I don't want to grade those papers that I HAVE TO GET GRADED BECAUSE I'M NOT DOING IT OVER BREAK. I don't want to put in grades and plan for the first week of January and take down my Christmas decorations and freshen up my classroom for 2020. I want to stay home with a hot cup of something and watch Christmas

Making a List, Checking it Twice

Unrelated to the text above, calculated results:
____________
**Bonds broken and formed, computed (gas phase, 298.15 K, bond dissociation enthalpies in kJ/mol, ±2 kJ/mol)**

CC(C)C(=O)CC(=O)C(C)C + hydrogen chloride (Cl) → CC(C)C(=O)CC(=O)Cl + propane (CCC): ΔH 18.3 kJ/mol
  broken: C-C in CC(C)C(=O)CC(=O)C(C)C 347.1, Cl-H in hydrogen chloride (Cl) 431.1
  formed: C-Cl in CC(C)C(=O)CC(=O)Cl 348.1, C-H in propane (CCC) 411.8

CC(C)C(=O)CC(=O)CO + hydrogen ([H][H]) → O=CCO + CC(=O)C(C)C: ΔH -12.9 kJ/mol
  broken: C-C in CC(C)C(=O)CC(=O)CO 336.1, H-H in hydrogen ([H][H]) 435.4
  formed: C-H in O=CCO 382.7, C-H in CC(=O)C(C)C 401.7

* * *

## Calculated vibrations (isolated molecules, harmonic)

### CP(C)[C@]12CCCC[C@H]1C2, C9H17P

Frequencies (harmonic, cm-1): 64, 83, 146, 187, 195, 212, 236, 247, 301, 334, 368, 369, 441, 467, 553, 644, 692, 725, 766, 812, 824, 841, 857, 886, 905, 912, 935, 952, 961, 976, 1008, 1053, 1083, 1096, 1118, 1138, 1175, 1213, 1221, 1287, 1289, 1312, 1314, 1328, 1365, 1374, 1386, 1392, 1418, 1464, 1468, 1477, 1479, 1486, 1493, 1498, 1500, 1513, 3018, 3022, 3025, 3026, 3028, 3028, 3064, 3072, 3078, 3083, 3110, 3114, 3122, 3123, 3124, 3139, 3213
Zero-point energy: 6.585 eV
Entropy at 298.15 K (vibrations below 60 cm^-1 counted as 60): 429.2 J/(mol K)
Rotational constants (GHz): 1.981, 0.803, 0.752

### CP(C)[C@]12CCCC[C@@H]1C2, C9H17P

Frequencies (harmonic, cm-1): 59, 130, 157, 197, 208, 220, 254, 280, 308, 334, 371, 413, 474, 504, 529, 590, 691, 723, 751, 781, 824, 827, 858, 864, 881, 891, 923, 945, 961, 974, 1002, 1030, 1054, 1081, 1122, 1163, 1169, 1188, 1234, 1260, 1276, 1312, 1318, 1328, 1330, 1359, 1364, 1381, 1462, 1465, 1470, 1480, 1482, 1488, 1496, 1499, 1507, 1514, 3016, 3023, 3024, 3031, 3045, 3048, 3056, 3067, 3074, 3097, 3104, 3111, 3111, 3125, 3129, 3132, 3229
Zero-point energy: 6.582 eV
Entropy at 298.15 K (vibrations below 60 cm^-1 counted as 60): 421.5 J/(mol K)
Rotational constants (GHz): 1.731, 0.957, 0.871

### C=C(C)[C@H](CCF)C(=O)O, C7H11FO2

Frequencies (harmonic, cm-1): 25, 51, 58, 112, 153, 172, 187, 233, 310, 380, 417, 458, 512, 541, 604, 646, 714, 745, 802, 875, 921, 925, 950, 1002, 1042, 1073, 1080, 1119, 1124, 1176, 1244, 1257, 1296, 1309, 1329, 1394, 1415, 1423, 1426, 1457, 1471, 1491, 1503, 1529, 1703, 1802, 3036, 3058, 3067, 3095, 3097, 3114, 3125, 3134, 3146, 3236, 3766
Zero-point energy: 4.732 eV
Entropy at 298.15 K (vibrations below 60 cm^-1 counted as 60): 438.0 J/(mol K)
Rotational constants (GHz): 1.524, 0.986, 0.821

### CC(C)(C)[C@H](Cl)CCc1ccccc1, C13H19Cl

Frequencies (harmonic, cm-1): 25, 34, 48, 65, 147, 172, 198, 228, 250, 258, 268, 317, 330, 358, 370, 384, 411, 426, 455, 496, 524, 582, 628, 676, 713, 764, 780, 789, 860, 865, 926, 948, 953, 958, 965, 975, 989, 1006, 1010, 1019, 1049, 1052, 1055, 1101, 1119, 1170, 1182, 1199, 1208, 1228, 1236, 1267, 1289, 1314, 1330, 1346, 1358, 1376, 1401, 1404, 1405, 1432, 1477, 1486, 1487, 1493, 1496, 1498, 1511, 1516, 1528, 1533, 1632, 1654, 3029, 3032, 3036, 3046, 3053, 3075, 3096, 3101, 3106, 3108, 3110, 3119, 3122, 3133, 3164, 3174, 3184, 3194, 3206
Zero-point energy: 7.878 eV
Entropy at 298.15 K (vibrations below 60 cm^-1 counted as 60): 503.1 J/(mol K)
Rotational constants (GHz): 1.001, 0.359, 0.335
____________
(end of the data)

So, good news everyone! I am, in fact, still alive. I survived NaNoWriMo {50,000 words...not a complete novel, but it's close}. I survived my class {there was some doubt near the end}. I have survived the first eight teaching days in December. Halfway to winter break....I think I can make it, I think I can make it, I think I can make it... And since, once again, I am making my first blog post of the month nearly halfway in, we'll stick with a list. However, I have plans...glorious plans for coming posts. Maybe I'll be really productive over winter break and write several posts like a real blogger should. That's a big "maybe." My Current Books I'm reading two, actually. Are you really surprised? The first is an unfinished novel by Jane Austen, Sanditon . I was able to attend my very first JASNA event this past Saturday {that would be the Jane Austen Society of North America, in case you were wondering}. It was a birthday tea to celebrate the great a

A Rambling November List

Hey everyone! It's been a couple of weeks since I posted, but I don't think anyone should be surprised. I mean, we've pretty much established that I am the worst blogger ever. But I'm still having fun, so here you go! So Happy November, everyone. I do realize we are nearly halfway through the month at this point, but this is my first post of the month. I really enjoyed my Rambling October List post. It was mindless entertainment, and it was fun to write, so I'm going to do a spin-off here. See, my November hasn't been busy with lots of things to do, but it's been busy because I've been writing a lot. It's National Novel Writing Month, if you didn't already know, and I made the brave {crazy?} decision to write a 50,000 word novel in 30 days. Now, before you ask me about it, don't ask me about it. I'm very weird about some of my writing, and this work in progress is a rough pile of...roughness. See, I can't even write a good

All the Flavors of Fall!

How many of you like easy recipes? Yep, me too. Especially delicious ones, right? Okay then, I’m about to drop some knowledge for you. These two recipes are fall staples in my home. I made the first at Thanksgiving a couple of years ago, and we may have sat around the bowl, shoveling it into our mouths for quite a while. The second is one that I love to make and share. Oh yeah, they’re both pumpkin flavored. Now that we’ve got that out of the way, let’s talk about this pumpkin fluff dip . It isn’t “fluff” as one thinks, with cream cheese and sugar, but it is “fluffy” in texture, so there you go! Mine never looks this fancy... Did I mention that it’s easy? All you need is:  -a 12 oz can of pumpkin puree -a small box (3ish oz) of vanilla pudding mix -a 16 oz container of whipped topping -1 T of pumpkin pie spice Mix those ingredients together. You’re done. I serve it with vanilla wafers or those Scooby Doo cinnamon cookie things

A Rambling October List

So right now, things are a bit stressful in the life of this rambler. I've got my evaluation coming up, I've got library school assignments to complete, I've got about 7,000 things on my to-do list {actually might be a low estimate}, and I'm trying not to think about how I still have 6 more days until I know if I was accepted to the grad program. Like I said, stressed. And thus, today's post is a bit rambly. It's a list {I love lists} of all of the things I am currently consuming in the beginning half of October, whether it be content of varying forms or food and drinks. Maybe you'll find something you love on this list. Maybe you'll find something new to love on this list. Maybe you'll find something you hate on this list--if that's the case, don't tell me. I don't wanna know. {Name that holiday TV special!} My Current Books Since I finished my Wines & Spines Book Club's next selection { The Woman in the Window by AJ Finn.

A Love Letter to October…

“I’m so glad I live in a world where there are Octobers.” This beautiful line has been quoted quite a lot recently, turned into beautiful artwork with pumpkins and jewel tones. But this line is really just one line—one line of a different love letter to October, penned by writer L.M. Montgomery in Anne of Green Gables. The passage begins thusly: October was a beautiful month at Green Gables, when the birches in the hollow turned as golden as sunshine and the maples behind the orchard were royal crimson and the wild cherry trees along the lane put on the loveliest shades of dark red and bronzy green, while the fields sunned themselves in aftermaths. Anne reveled in the world of color about her. “Oh, Marilla,” she exclaimed one Saturday morning, coming dancing in with her arms full of gorgeous boughs, “I’m so glad I live in a world where there are Octobers. It would be terrible if we just skipped from September to November, wouldn’t it? Look at these maple branches. Do

Need a New Book?

*Full Disclosure (it's a hell of a thing...sorry):  I wrote this post in mid-August, trying to be I didn't actually just finish reading it...and the books have arrived* I just finished reading a book. I know what you’re thinking. You’re a reading teacher who is going to library school. Don’t you do this all the time? Yes, yes I do. But THIS BOOK, readers! This. Book. First off, let me say that I bought this book like 5+ years ago. I have a problem, you see, and if it were neater, I would show you a picture of my bookshelf to illustrate just how big of a problem this is. But it is not neat, and therefore you shall not see it. Glad that’s out of the way. I bought this book all those years ago because the description on the back reminded me of a BBC America original show that I loved called Copper, which was about an Irish policeman in New York just at the end of the Civil War. It was gritty and raw without being too bloody, and I fell in l

What's in a Name?

What exactly to call you people? This is one of the many dilemmas I have encountered following my decision to return to blogging. I like to talk to you people in some of my posts, but I have not been able to figure out how to collectively refer to you. The obvious choice was “readers,” but when I say, “Reader, blah blah blah blah,” I feel like I’m stealing Charlotte Bronte’s line {and if you haven’t read Jane Eyre , then I’ll just go ahead and NOT tell you what I’m talking about. So go read it. Like right now. I’ll wait.} But I didn’t just want to refer to you all as “guys” or “peeps” {cuz I’m definitely cool enough for that last one}, and I don’t feel I can pull off “y’all” on a consistent basis, especially when I’m waxing poetic about my love for 19 th century British writers. And even though I say “okay, kiddos” a hundred thousand times a day from August to May, I don’t know how many of you fit into that category. So what did I do? I turned to the internet. And th